The full landscape of Y-chromosomal diversity reveals complex population migration and admixture tracts
Non-crossover regions of the human Y-chromosome harbor the feature of male-specific inheritance and can record most male behavior, phenotype and human demographic details [4, 7]. To explore the patterns of Y-chromosomal diversity, we reported the genotypes of 1033 Y chromosomes randomly sampled from 33 Chinese populations belonging to five ethnic groups (Mongolian, Manchu, Hui, Gelao, Li and Han), which were genotyped using our newly-developed 639-plex Y-SNP panel and high-density Affymetrix array. We have conducted a comprehensive population evolutionary analysis and population comparison tests within and between Chinese populations belonging to different geographical regions or language families. Population genetic survey suggested that our panel captured the richest Y-chromosomal genetic diversity to date in all forensic Y-SNP genotyping tools focused on the Chinese populations [26, 27, 32, 49–53]. Phylogeny constructed among Non-Han Chinese (Mongolic, Hui and Tai-Kadai) and all included subjects consistently demonstrated that strong geography or ethnicity-related Y-chromosomal features indicated the underlying complex population evolutionary history and potential for forensic pedigree search and biogeographical ancestry inference.
HFS analysis among our studied populations or regional northern Mongolian and southern island Li people has revealed their common founding lineages of C2a/2b and O1a/1b (Fig. 1A ~ B). Geographical distribution further confirmed these dominant lineages could be used as forensic markers for genetic localization. C2a1-F3914 can be used as a Mongolian predominant founding lineage, which was observed in 42 Mongolian individuals and 26 Han Chinese individuals, mainly from Shaanxi, Shanxi and Inner Mongolia. Another Mongolian predominant lineage C2b1-F2613 was observed in 16 Mongolians (16/159), two Manchu, one Li, two Hui, 32 Han (32/693) and six Gelao individuals. Upstream C2b-F1067 (previously classified as C2c) was reported first in northeastern Asia and associated with the origin and expansion of Mongolic-speaking populations. Subclades of C2b1a1a1a-M407 (C2c1a1a1 in the previous version) appeared in ten individuals (two Hans, one Hui, one Li and four Mongolians), and C2b1b1b-F5477 and C2b1a2b2-FGC45548 were also respectively observed seven and six times. Huang et al. presented one revised phylogenetic tree and distribution map focused on all available C2b1a1a1a-M407 samples and found that C2b1a1a1a-M407 has a frequency of over 50% in the northeastern Asian population [54]. Thus, C2b1-F2613 and C2b1a1a1a-M407 can be used to trace the population origin and migration of Kalmyks, Mongolians, Buryats and other genetically close northeastern Asians.
Network and phylogeny constructions further showed that the lineage of O1a-M119 was the common paternal lineage in southern Chinese populations (Fig. 2). Sublineages of O1b1a1a1a1b2a1a1-F2517 (23), O1b1a2a1-F1759 (10), O1a1a1b-Z23420 (15) and O1a1a2a1a-Z23266 (11) had undergone population expansion recently. All F2517 lineages were observed in Li people, which was consistent with a recent whole-genome sequencing study [55]. Chen et al. found O1b1a1a was the dominant lineage in southern East Asians, which diverged from others 10998 years ago, and the F2517 sublineages were further divided into O1b1a1a1a1b2a1a1a and O1b1a1a1a1b2a1a1b clades at 2828 years ago [55]. Sun et al. also found most sublineages of M119, including our identified F1759, Z23420 and Z23266, contributed to the ancient gene pool of modern Tai-Kadai, Austronesian and southern Han Chinese [10]. We could also identify the shared paternal lineages among Li, southern Han and Gelao people in the distribution of M119 mutations. The unique paternal genetic structure of the Hainan Li people was also consistent with our previous findings of the fine-scale genetic structure [56].
[calculated results, not part of this page]
<<<
# LiFeP4O12 polymorphs (computed, from a machine-learned potential, ±12 kJ/mol)

1) P2_1/c, 213.7 Å³ per formula unit, energy above the lowest 65.8 kJ/mol; a = 9.448 Å, b = 9.726 Å, c = 10.559 Å, β = 118.2 °
   Li: 4 O at 1.88–1.97 Å
   Fe: 6 O at 1.91–2.50 Å
   P: 4 O at 1.46–1.61 Å
   O: 1 to 2 P at 1.46–1.61 Å, 0 to 2 Li at 1.88–1.97 Å, 0 to 1 Fe at 1.91–2.50 Å
2) Pbcn, 236.9 Å³ per formula unit, energy above the lowest 0.0 kJ/mol; a = 12.567 Å, b = 8.225 Å, c = 9.168 Å
   Li: 4 O at 1.88–2.04 Å
   Fe: 6 O at 1.97–2.00 Å
   P: 4 O at 1.46–1.60 Å
   O: 1 to 2 P at 1.46–1.60 Å, 0 to 1 Fe at 1.97–2.00 Å, 0 to 1 Li at 1.88–2.04 Å
3) Pbcn, 223.3 Å³ per formula unit, energy above the lowest 68.9 kJ/mol; a = 12.833 Å, b = 7.317 Å, c = 9.511 Å
   Li: 6 O at 1.86–2.39 Å
   Fe: 6 O at 1.93–2.05 Å
   P: 4 O at 1.46–1.60 Å
   O: 1 to 2 P at 1.46–1.60 Å, 0 to 1 Fe at 1.93–2.05 Å, 0 to 1 Li at 1.86–2.39 Å
4) C2/c, 220.1 Å³ per formula unit, energy above the lowest 63.3 kJ/mol; a = 15.187 Å, b = 7.243 Å, c = 9.486 Å, β = 122.5 °
   Li: 6 O at 1.86–2.37 Å
   Fe: 6 O at 1.99–2.04 Å
   P: 4 O at 1.46–1.59 Å
   O: 1 to 2 P at 1.46–1.59 Å, 0 to 1 Fe at 1.99–2.04 Å, 0 to 1 Li at 1.86–2.37 Å

---

# LiFePO4F polymorphs (±5 kJ/mol)

A) Pnna, 104.1 Å³ per formula unit, energy above the lowest 43.2 kJ/mol; a = 12.701 Å, b = 10.509 Å, c = 6.241 Å
   Li: 2 to 4 O at 1.96–2.23 Å, 0 to 2 F at 2.00 Å
   Fe: 4 O at 1.91–2.01 Å, 2 F at 1.99–2.04 Å
   P: 4 O at 1.50–1.56 Å
   O: 1 P at 1.50–1.56 Å, 0 to 2 Li at 1.96–2.23 Å, 1 Fe at 1.91–2.01 Å
   F: 2 Fe at 1.99–2.04 Å, 1 Li at 2.00 Å

B) P-1, 85.4 Å³ per formula unit, energy above the lowest 0.0 kJ/mol; a = 5.113 Å, b = 5.271 Å, c = 7.229 Å, α = 106.7 °, β = 108.8 °, γ = 98.1 °
   Li: 1 F at 1.89 Å, 4 O at 2.01–2.19 Å
   Fe: 4 O at 1.92–2.01 Å, 2 F at 1.97 Å
   P: 4 O at 1.52–1.55 Å
   O: 1 P at 1.52–1.55 Å, 1 Fe at 1.92–2.01 Å, 0 to 2 Li at 2.01–2.19 Å
   F: 1 Li at 1.89 Å, 2 Fe at 1.97 Å
>>>
Our survey has identified 195 samples of O2a1-CTS7638 and 372 samples of O2a2-P201 in Han Chinese populations. Sublineages of O2a2b1a1a1a1a1a1a1-M6539 (71), O2a1b1a1a1a1a1a1-F17 (43), O2a2b1a1a1a1a1b1a1b-MF15397 (26), O2a2b2a1b1-A16609 (24) and O2a2b1a1a1a1a1a1-F155 (23) have experienced population expansion events recently, which was consistent with population expansion among Han Chinese populations inferred from the whole-genome sequencing project. Admixture-introduced rare lineage Q1a1-F746/F790 was observed in 30 samples from Mongolian, Han, and Gelao people, and steppe pastoralist-related R1a1a1b2-Z93 was observed in 17 Mongolian and Hui people. Our results provided genetic evidence for extensive admixture between northern East Asians and surrounding populations. Similar patterns were also illuminated in the paternal genetic history reconstruction by Wang et al., who concluded that multiple ancestral sources contributed to the formation of the paternal gene pool of Mongolian people [32]. Besides, He et al. found that Mongolic-speaking populations have strong population stratifications, in which the northern one was influenced by Siberian ancestry, the western one was influenced by western Eurasian and the southern one was influenced by Han Chinese expansion [37]. Recent ancient DNA also found that western Eurasian steppe ancestry has influenced the genetic makeup of northern East Asians. For western Eurasian ancestry identified in Hui people, our paternal results were also consistent with the admixture patterns via the genome-wide SNP data. Complex demographical models suggested that geographically diverse Chinese Hui people harbored complex and different admixture processes and possessed approximately 10% ancestry related to the ancestor from Central Asians [57–59].
We also identified paternal genetic structure among Chinese populations in the clustering patterns via HFS, PCA and MDS. These population stratifications were in accordance with the language or geographical categories. Island Li people shared their specific paternal genetic structure and clustered far from other Chinese populations. Similarly, Mongolian people clustered together and have a relatively close genetic relationship with northern East Asians. We also should note that the Y-chromosome-based population structure in China is rougher than that inferred from the genome-wide SNPs. Our recent genetic studies have identified five population substructures correlated with languages and geography in China. Mongolic and Tungusic people in Northeastern China harbored the highest Ulchi or ancient Boisman/DevilsCave-related ancestry [37, 41]. Tibeto-Burman groups from Tibetan Plateau had the highest proportion of ancestry related to core Tibet Tibetan and Nepal Chokhopani, Mebrak, and Samdzong people[60, 61]. The primary ancestral component of Hmong-Mien people from southwestern China was maximized in ancestry related to Miao and Yao people [62], and Austronesian-speaking people from Taiwan Island have more Ami/Atayal or ancient Hanben-related ancestry [41]. Han Chinese ancestry localized between the four ancestries mentioned above and showed a northern-to-southern genetic cline. The recent large-scale genetic structure also identified fine-scale population structure among geographically diverse Han Chinese populations [46, 47, 63]. These fine-scale genetic backgrounds could promote better study design for large medical clinical cohorts and forensic genetic localization of crime cases.
639-plex Y-SNP panel can be used as a powerful forensic tool for Chinese forensic pedigree search and biogeographic ancestry inference
The forensic community has noticed that whole-genome sequencing in a forensic case needs to overcome specific infrastructure of the specialist, platform and genomic statistical methods, as well as the experiment method focused on the forensic case samples. Besides, the cost of one sample is another important obstacle to the wide application of whole-genome sequencing technology in forensics. Evolutionary genetic scientists have conducted many vital projects to explore the complete anthropologically-informed phylogeny [7, 19, 20]. Our work has identified most paternal founding lineages in Chinese populations and comprehensively characterized their geographical and ethnic distribution. Our panel harbored the high coverage of genetic variations of terminal lineages and complete coverage of reference data from main populations or ethnic groups in China.
Forensic pedigree search can help trace possible crime suspects based on the shared Y-chromosome mutations. Lineages informative Y-SNPs were usually used together with Y-STR markers. Many prior works provided relatively high-resolution forensic phylogenic trees and presented the corresponding scientific examination and analysis strategies. They promoted the advances of forensic Y-chromosome applications in pedigree search and biogeographic ancestry inference based on the customized SNaPshot and NGS technologies [26, 27, 32, 49–53]. Song et al. explored the paternal genetic structure of Hainan Li using their developed panel containing 141 Y-SNPs. They found haplogroup O1b1a1a1a1a1b-CTS5854 can be used as one ethnicity-specific lineage in population and forensic genetics [51]. Song et al. further updated their panel, including 233 Y-SNPs used for Chinese Qiang people, and found that O2a2b1a1-M117, O2a2b1a1a1-F42 and O2a1b1a1a1a-F11 were the founding lineages in Qiang people [52]. Wang et al. also investigated the paternal genetic structure of Zhuang people using this panel and identified the O2-dominant lineages in Tai-Kadai people [49]. Xie et al. developed one panel focused on Hui people, which included 157 Y-SNP, and identified the population substructure of Hui people [26]. Wang et al. focused on the genetic diversity of Mongolian people (N1b-F2930, N1a1a1a1a3-B197, Q-M242, and O2a2b1a1a1a4a-CTS4658) and developed one Mongolian-specific panel included 215 Y-SNPs [32]. The panels mentioned above consisted of several customized SNaPshot systems, which limited the quakily used in forensic cases. Wang et al. developed one 165-plex Y-SNP panel based on an Ion S5 XL system. They comprehensively conducted the sequencing performance and concordance, reliability, sensitivity, and stability studies based on the ISFG guidelines [27]. Liu et al. recently updated this system by increasing the final Y-SNP number to 256 [53]. Significantly, Tao et al. developed a customized SifaMPS 381 Y-SNP panel that included 381 Y-SNPs focused on Chinese populations and investigated the basic structure and subbranches of Chinese major haplogroup branches [50]. Our panel included two significant features: the first one is lineages specific to or common in most Chinese populations were included (O, D, C, R, and Q et al.), and the other important one is that we retained a higher resolution of the terminal Y-chromosome lineages, which can complete the shortcoming of previously developed panels limited to some common lineages or only focused on specific populations. The newly-developed panel overcame the limitation of the lineage's representatives, terminal lineage resolution and sequencing platforms, which can provide the best practice tool in forensic applications. The identified paternal population structure in China can provide more clues for biogeographical ancestry inference, which can be used as a complementary tool for forensic ancestry prediction based on the autosome-based ancestry informative SNP panel [57].